# Input
=====
Calculated geometry (isolated molecules, Å, at the energy minimum):

27
C10H14O3
C 1.721 0.169 3.009
C -0.757 -0.103 -0.945
C 2.023 0.732 1.632
O -0.654 -0.969 1.299
C 1.316 0.064 0.454
H -2.013 -0.673 -4.563
H 2.369 0.642 3.745
H 3.099 0.647 1.461
H -2.106 1.585 -3.556
H 1.642 0.561 -0.460
C -1.157 -1.579 -2.815
H -1.301 1.944 -1.243
H -0.163 -0.245 3.014
C -1.660 -0.514 -3.554
C -0.707 -1.375 -1.516
O 0.385 0.435 3.425
H -0.398 1.418 1.839
H -1.117 -2.569 -3.247
H 1.797 1.801 1.637
H 1.915 -0.907 3.034
H 1.613 -0.983 0.371
C -1.259 0.962 -1.689
H -1.611 -1.021 1.204
C -1.711 0.754 -2.988
O -0.723 1.320 0.931
H -0.323 -2.203 -0.938
C -0.220 0.106 0.457
SMILES: OCCCC(O)(O)c1ccccc1

24
C8H12O4
H -0.083 0.660 -2.919
O 1.416 -0.787 1.785
H 0.924 2.100 -1.400
H -1.121 1.196 0.693
H -2.120 2.042 -1.598
C 0.049 -0.338 -0.186
H -1.275 -0.432 -1.561
H 1.359 -1.296 -1.233
C -0.231 -2.276 1.543
C 0.528 -2.614 2.710
H -0.152 3.146 -0.502
O -1.019 0.850 -2.799
C 1.506 -1.683 2.804
O -1.081 -0.932 -0.749
H -1.043 2.912 -2.692
H -1.093 -2.773 1.138
C -0.066 2.150 -0.942
C 0.350 -1.165 1.026
H 0.610 1.385 0.928
O 1.143 -0.369 -1.096
C -1.119 2.049 -2.028
C -0.153 1.132 0.193
H 0.366 -3.437 3.384
H 2.308 -1.520 3.500
SMILES: OCCCC(O)(O)c1ccco1

18
C6H8F2O2
C -2.171 1.334 -0.270
C -0.146 0.231 2.566
H 0.588 1.032 2.622
O 0.104 -0.613 1.448
C 0.309 -1.065 -0.813
H -0.600 -1.660 -0.840
C 0.132 0.049 0.215
F 1.924 -0.226 -2.304
H 0.020 0.313 -2.492
F 0.381 -1.546 -3.102
C 0.605 -0.556 -2.199
H -1.148 0.657 2.512
H -0.066 -0.405 3.442
O 1.158 1.006 0.154
C -1.125 0.787 -0.036
H 1.131 -1.706 -0.494
H -3.090 1.829 -0.469
H 1.994 0.539 0.061
SMILES: C#C[C@](O)(CC(F)F)OC

20
C7H10O3
H 1.308 -2.718 -3.112
H 1.727 2.468 0.871
H 1.640 1.045 -1.090
H -1.162 -2.642 -0.314
H -2.333 -1.319 -0.107
H 1.968 -0.006 0.281
O -0.989 0.495 -1.199
C 1.212 0.631 -0.177
H -0.656 0.851 2.004
C 0.033 -0.249 -0.603
O -0.408 -0.917 0.559
O -0.364 2.439 0.614
C -0.074 1.745 1.845
C 0.937 -2.020 -2.403
C 0.503 -1.225 -1.610
H 0.069 2.404 2.691
C 0.903 1.771 0.761
H -1.091 1.293 -0.658
C -1.478 -1.826 0.336
H -1.745 -2.220 1.311
SMILES: C#C[C@](O)(C[C@@H]1CO1)OC

22
C8H12O2
H -2.461 1.842 -2.315
C 0.435 0.706 1.078
H 0.613 -0.064 -3.219
C 1.047 -0.939 -2.735
H -0.619 2.520 2.861
H 2.105 -0.999 -2.969
H -0.482 -2.749 -0.595
C 0.597 0.829 2.560
H -0.180 1.527 0.707
O -0.975 -2.076 -1.074
H 1.407 0.775 0.588
O 0.963 -0.825 -1.320
H -1.198 -0.711 1.138
H 1.226 0.086 3.041
C -1.191 0.191 -1.423
C -1.861 1.074 -1.895
H 0.160 1.806 4.377
H 0.538 -1.836 -3.085
H 0.406 -1.450 1.078
C -0.341 -0.846 -0.804
C -0.205 -0.626 0.698
C 0.016 1.766 3.307
SMILES: C#C[C@](O)(CCC=C)OC

19
C6H10O2S
H 0.702 1.939 1.640
H -1.385 1.421 -1.507
C -0.583 -1.287 -0.419
H 2.217 1.279 0.982
O 0.498 0.768 -0.063
H -1.470 0.016 1.426
H 3.278 -2.296 1.558
H -0.693 -2.288 -0.007
C -1.951 0.608 -1.948
C 1.239 1.689 0.727
H 1.365 2.577 0.116
H -0.016 -1.347 -1.346
C 1.401 -1.147 1.018
H -1.418 0.205 -2.806
S -2.254 -0.700 -0.744
H -2.929 0.959 -2.268
C 2.401 -1.759 1.296
O -0.583 -0.205 1.747
C 0.180 -0.432 0.600
SMILES: C#C[C@](O)(CSC)OC
=====

# To do
Count the lines further up that hold "Calculated".

# Result
1

Any Other Women Going Through the Dreaded "Change?"

I love all the great support here, and I've found many kindred souls. I know there are others here in my age group struggling to get rid of that dreaded middle age weight gain, but how about ladies going through that miserable time known as the "change of life?" Yeah, it's a change all right! I hate the hot flashes and erratic hormones that transform me into someone who makes Dana as Zuul look like a loveable hug-monster. The occasional flashes of anxiety, cravings, and even zits (yeah, thought I was done with those long ago) have made this an interesting time of change for sure. I turn 50 this fall, so I hope it will wind down soon, but I'd love to connect with others going through this physically challenging time.


  • Debmal77
    Debmal77 Posts: 4,770 Member
    Have been through the change. Add me if would like....Have a great night!
  • esthergrub
    esthergrub Posts: 12 Member
    Been there, done that, and am happy to say I survived to make it through to the other side. Gained about 20 lbs at the start of perimenopause, lost most of it, then gained 10 back that Would Not Budge. Fast forward a couple years, and at three years out I'm now down 22 lbs from 10 gain-back amount. In other words, I'm leaner now than I ever was, even in my 20s and 30s. Happy to share my diary with friends.
  • LAT1963
    LAT1963 Posts: 1,375 Member
    I'm 50. Don't know if I'm having any symptoms. Happened to my mom at 56, so I may have a few years left.

    I started treatment for thyroid disease about a year ago so it is hard for me to discern if I have had any symptoms because I tend to attribute any mysterious health problems to my thyroid being whacked.
  • Yes, I just started going through it, I am 50. Hot flashes and bloatness, some months I get the menses some months I don't. Sometimes I get dizzy. I will be glad when it is over with and gone for good.
  • klkarlen
    klkarlen Posts: 4,366 Member
    I don't remember how long ago it started for me, but the damned hot flashes just won't quit. And of course they die down in the winter when I might welcome them, and come back with a vengeance in the summer.

    We won't even get started on the menopot! Which was assisted by quitting smoking, new "food friendly" office job and stress eating from a divorce and caring for my elderly mother (I need to see if we have a group of "sandwich generation" folks on MFP to join to commiserate on the fun in geriatric care)

    I will say that the mood swings, the crankiness, the heart palpitations have subsided, so perhaps the hot flashes are just the last symptom to endure, and hopefully for not much longer. My teenage daughter laughs when she sees me fanning and blotting and says "another private summer moment?".
  • Graelwyn75
    Graelwyn75 Posts: 4,404 Member
    I am potentially going through an early menopause at the young age of 39. Not had a period since start of February and have had the most atrocious mood swings ever known to mankind. It is an unpleasant experience. I have also felt considerably more tired than usual.
  • gail1961
    gail1961 Posts: 111 Member
    I feel your pain. Just turned 53. I started getting symptoms right when I hit 50. Yes, weight loss is hard but not impossible. I gained 6 pounds a year 50-52 for a total of 12. I'm only 5'2" so it seemed like more. Last fall I had to buy new clothes because mine no longer fit. When that happened I said that's it. By next fall these clothes won't fit and I will fit back into my "old" clothes. Well, the bigger clothes are in a box ready to be donated! I had to work out 4-5 times a week and log 1200 calories a day. The first few weeks NOTHING.... by week 8 I was down only 3 pounds! Then it clicked! Week 10 down 7.3. I would go up a little then down even more. By week 20 down another 6 and Goal met! I lost a couple more and am at my lowest. Hang in there. You can do it. Message me if you have questions or need support.
  • The "Change" is in my rear view mirror. I worried about it and I was very sad that a part of my life was finished. The big surprise is that life on the other side is better than ever. Yeah, there are wrinkles and gray hair but you don't need to go down that road. As god is my witness, I will never have a gray hair (pardon me , Scarlett O'Hara). Wrinkles can be mitigated by a good moisurizer. The best part is that your eyesight is not as sharp so you don't really see them.

    A lot is in your attitude. Stay positive. My Mom used to say that looking out through her eyes, she didn't see any wrinkles.

    I love myself more and worry less than at any other time of my life
  • verptwerp
    verptwerp Posts: 3,659 Member
    Awwwww ....... been there & done that .......

    I survived by staying away from anything with sugar ....... and booze ....... they both triggered hot flashes :sad:

    Wore only cotton ....... anything synthetic suffocated me ...... (still does)

    Would often sleep in the spare room with the fan & air conditioning blowing on me ....... hubby could visit me if he chose :wink:

    And sometimes, no matter what, you are gonna SNARL at people ...... try counting to 100 before speaking ...... go for a long walk ...... or lock yourself in the bathroom ......

    Apologize !

    Ask people to help you with chores ...... it's too overwhelming to manage by yourself.

    Showers are great places for pity-parties !

    Don't be afraid to take a nap ..... or two :yawn:

    Drink lots of water, eat healthy & get in a workout each day to help stay on an even keel .....

    Good luck !
  • IamMCM
    IamMCM Posts: 122
    The one good thing about all this is that, while I've got the physical crazies going on, it's a very exciting time in all other areas of my life. I just started a new job and am building a new house that will hopefully close next month, so it feels like a great new phase rather than an "it's all downhill from here" sort of slide. It would be pretty much perfect if it weren't for this hormone-induced bodily insanity. At least I can use my age as a way to inspire myself to get rid of those pounds and get fit. I've got a vintage body now, so it needs a little more care and maintenance.
  • parsonsk64
    parsonsk64 Posts: 75 Member
    BUMP. Starting to suspect I may be hitting that special time of life. Just turned 50. Recognize a few of the symptoms from other comments. Are my temper bursts related to "M" or was my daughter really just that irritating? And I have felt some temperature swings but always attributed them to something circumstantial. Appreciate reading this thread. Good luck OP, and feel free to add me as a friend. We may have quite a bit in common! I'm attempting to go from my SW of 157 to 137 - or somewhere around there where my body looks and feels good. Good luck!
  • gail1961
    gail1961 Posts: 111 Member
    Night sweats and zits!!! Ughhhh..... I get a big red zit in the same place on the right side of my chin.
  • 59gi
    59gi Posts: 307 Member
    I went into menopause when I was 38. I still get the hot flashes, and yes alcohol makes it worse. Also any warm beverages and especially when I go to bed, the flashes usually are the worse. I'm 55 now, so I have learned to live with my flashes, but hope they will get better when I get this weight off. The weight is harder to take off and I have to cut my calories down and watch my carbs to make it happen.
  • klkarlen
    klkarlen Posts: 4,366 Member
    Night sweats and zits!!! Ughhhh..... I get a big red zit in the same place on the right side of my chin.

    I got them for years also, chin was the worst - In the past two years, no more zits, so there is an end to that, just wanted to give you some hope!
  • IamMCM
    IamMCM Posts: 122
    What is it about the chin? That's where my current zit is too!
  • mamadon
    mamadon Posts: 1,422 Member
    I think I am starting, but I'm not sure lol!
  • paperpudding
    paperpudding Posts: 9,230 Member
    Me! Me! Pick me! :tongue:

    Although to be fair, my weight gain crept up slowly over about 10 years so can't really blame menopause.

    I am 51 now. Periods haven't stopped altogether yet but certainly less regular and lighter over last few months so I think this is it, the big M :wink:

    Fortunately haven't had any difficult symptoms - some night flushes/ hot sweats but nothing unmanageable.
  • I have been going through the change since I was 27yrs old and I will be 66yrs old next month..(due to a partial Hysto) I still have my ovaries that really lack and have since the surgery..

    The last 10 yrs have been the worse so you can say anything before that was pari-menopause.

    I do the night sweats well, changing night gowns nightly and my extra stash of pillows lay in wait every night. Mood swings and my once a month food binge are like clock work.

    All in all, I just get through them and have learned that it is all part of the female condition. I don't do hormone replacements, but I do have a frozen washcloth in the freezer for the really bad hot flashes...the end is in sight and I can do this.

    I love my age really, but taking the pounds off is just difficult if I let it be...Hang in there and be kind to yourself...
  • I am 55 years old and going through menopause full blast. That is the primary reason I've finally decided to do something about the weight I've packed on. It is making the symptoms worse. I've had a period once every 3-4 months for a year and half..but that 1 period is equal to 3. Hot flashes, night sweats, irrational mood swings, heavy periods, kids are avoiding me. I went to the doctor this week and was told this is all normal. I would love to get a support group going. This is crazy.
  • klkarlen
    klkarlen Posts: 4,366 Member
    I am 55 years old and going through menopause full blast. That is the primary reason I've finally decided to do something about the weight I've packed on. It is making the symptoms worse. I've had a period once every 3-4 months for a year and half..but that 1 period is equal to 3. Hot flashes, night sweats, irrational mood swings, heavy periods, kids are avoiding me. I went to the doctor this week and was told this is all normal. I would love to get a support group going. This is crazy.

    I usually go to the forums on this site for health related issues, there are a bunch of different groups: